PHDays 9 Competitive Intelligence contest: writeup and solutions


For eight years now, the Competitive Intelligence contest at PHDays has provided participants with the opportunity to test their skill at searching for information while learning new OSINT techniques. This year's tasks centered on a fictional information security company specializing in a particular vulnerability. Participants had to dig up information on people related to this company, but do so without hacking, using only their wits and various online resources.

They had to complete 19 tasks, each worth a certain amount of points depending on complexity:

In the text that follows, we will describe how to complete each task.

Company real name — 10

To start with, participants were given a description of the company: nfsg64ttmvrxk4tjor4q. Solving this introductory task required performing a Google search. The results provide information about the company's domain:

One might think that the character string is encoded. But after trying several decoding algorithms (such as with this online decoder), it becomes clear that the string is the Base32 representation of the string "Idorsecurity". And this was the answer to this task. (For a flag to be accepted, the solution to a given task had to be put in lowercase and hashed with MD5.) Alternately, you could try different versions of the company name that were used by affiliated individuals (Facebook or Telegram channel ID).

Donation wallet number — 20

By following the link from Google, you find yourself on the company's WordPress blog.

At first glance, the page looks totally useless. But what if you go into the web archive? The Wayback Machine provides two saved states for the site, and one of them contains the wallet number, which is the flag for this task.

IDOR specialist username — 30

The blog also says that an employee is selling equipment on eBay due to the company going out of business. (Remember this for later.)

Since the blog runs on WordPress, it is prudent to determine standard entry points for it. One is /wp-json/wp/v2/users/, which gives a list of users that have ever posted anything on the blog. You can find it if you scan the site, for example, with WPScan.

Incidentally, HackerOne, which searches for vulnerabilities in various companies' infrastructures, has a report analyzing this leak.

So you end up with a link ( to the list of users and their description. They correspond to the sequence of tasks for getting information on a specific person. Here the participants found another flag: the IDOR specialist's username.

IDOR specialist location — 25

This is where we can make use of the fact that the company is selling its equipment on eBay. The next step is searching by username (taken from the wp-json account) for the company or one of its employees. There were two ways to do that. Either search for eBay users (however, this requires switching on mixed content in your browser, because the site used HTTPS while the CAPTCHA shown by the page script used HTTP) or go to (which displays a list of social networks where a particular username has been registered).

A successful search takes you to the employee's eBay page and the flag for the task:

IDOR specialist work e-mail — 30

If you follow the link in the account description, you see the auction lot. From the looks of it, it's the one mentioned on the company blog.

Here you need to look carefully at the pictures. One of them contained an important detail.

In the photo, you can see that the employee selling Idorsecurity equipment is somehow related to another company named Self-XSS Security. A search for that company on LinkedIn yields a link to the profile of one of the employees (the IDOR specialist) and his corporate email address.

Participants who made it this far noticed that getting a detailed view of the user page for Abdul Bassur was not possible from a newly created account. There are several ways to work around that. For instance, you could fill in all required fields in the new profile you created. One participant suggested registering an account with workplace indicated as "Self-XSS Security." In this case, the LinkedIn algorithms recognized the new account and the user page from the previous picture as belonging to the same contact network, and granted access to detailed data on Abdul Bassur. The detailed information contained the IDOR specialist's work email address, which was the task flag.

IDOR specialist personal e-mail — 70

This task, instead of involving blog entries, required checking domain DNS records. One way to do so is by using the dig utility.

Then you find that the corporate mail system runs on Also you can find some IP addresses, both IPv4 and IPv6. Scanning TCP and UDP for some of them with Nmap provided curious results.

Alas, SNMP connections on IPv4 did not result in anything that would be a flag or could be used later.

Some participants had trouble establishing an SNMP connection on IPv6, because they did not expect this type of connection to require a dedicated IPv6 address. The way to get such an address was to rent a server with such functionality and use it as a VPN. Two such providers include DigitalOcean and Vultr.

IPv6 gives you more information than IPv4. For instance, one of the OIDs (, also called sysContact, contains information, most often an email address, for contacting the server owner). The personal email address used there is the flag for this task.

This completes the task arc related to the IDOR specialist.

Secret employee mobile phone — 20

Second employee IM username — 25

For tasks related to the secret employee, you had several ways to get the first flag. Method #1: If you completed all previous tasks, you had work and personal email addresses for one of the Idorsecurity employees. Also you would know that their corporate email is hosted on

So you could go to Yandex and try recovering access to You do not know the password, but you know the security question (private email address) because you found the answer with the help of the SNMP connection.

Now you have access to Yandex.Connect. It functions as an internal address book for the company, with a list of employees, departments they work in, and contact information. Just what you need! So you could get two flags at once: the employee's cell phone number and another username.

Method #2: You could get the secret employee's phone number by searching various social networks and chat platforms for company accounts. For example, in Telegram if you search for nfsg64ttmvrxk4tjor4q, you get this:

This is the company channel, and its description contains an account name and phone number of the company owner. This information is the solution regarding the secret employee's mobile phone number.

Secret employee username — 40

As you had only the secret employee's phone number, it was a good idea to squeeze as much as possible from this tidbit. The next step was to add this number to the contact list on your phone and search for contacts on various social networks.

The correct one to search was Twitter. That gave you the Idorsecurity employee's account and name, completing the task.

Secret employee birthday — 40

Studying the account closely, you can see the employee's response to a tweet about hiring a programmer. In his response, the Idorsecurity guy posted a link to his resume that had been shortened with GG.GG.

Following the link did not turn up anything of interest, but if you noticed the misspelling in the target URL, you could see Error 403 and a non-standard filename.

Based on the information you already had on the secret employee (name and company), you could start searching social networks for him. This leads you to an account on where you can find the secret employee's date of birth, which is the answer to the task.

Secret employee university — 50

For this task, you had to ask yourself which information you had not used yet. There's the fact that he has an account on, the non-standard name for his resume file, and the name of the task ("Secret employee university").

For starters, you could do a Documents search on to find his resume by entering the file name. Experience shows this is a neat trick to find private data. (You can even find people's passport information this way!) This move gave you the guy's resume, which contained the task flag.

And now you have completed the tasks related to the secret employee.

Nightly programmer private username — 30

To find information on the nightly programmer you had to go back to wp-json.

The employee's description hinted where you could look for him, such as A search for Matumbo Harris there yielded a link to a repository, as well as points for the task flag.

What the flag? — 60

The repository contained code for some bot. Looking at the code closely, you could notice a hardcoded token. The line after it, or just a simple Google search, would point in the direction of the Slack API.

You could tinker with the Slack API, check token validity, and try a few tricks. For example, you could get a list of files exchanged via Slack (presumably from Idorsecurity corporate chat).

Studying the Slack API a bit more, you could get links to accessible files:

Examine the linked document to get what you need for the "What the flag?" task.

Also, the Slack API enabled you to get a list of chat users the token was attached to. This was the key to the "Second employee IM username" task. The first name and last name will get you the username you need.

Nightly programmer tasks complete!

IP used in PoC — 40

Here you had to go back again to the start (the company blog) and see what information was still unused. There was a link to Amazon S3 and the task "IP used in PoC," the flag for which was on S3.

Simply clicking the link did not turn up anything interesting. But combining all the available data might have inspired a close reading of the documentation for Amazon S3.

The methods for connecting to an S3 bucket include Amazon's own set of command-line programs, called AWS CLI. Connecting in this manner would get you access to the file and the flag for this task.

This discrepancy in access methods is due to ACL settings for this bucket. It has an "authenticated-read" canned ACL, which provides full rights to the owner and read-only rights to the AuthenticatedUsers group including all users with an AWS account. (This is why connecting via AWS CLI works, since using AWS CLI requires an account.) You can read more on

Alexander's real lastname — 25

To complete this task, you had to go back to one of the previous stages, where you searched for company accounts on social networks. This brings us to Idorsecurity's Facebook footprint.

The page includes a phone number.

A search for the phone number came back empty. But persistent participants remembered about GetContact, an app that shows full information for a given phone number. If a person running this app has added a number to a contact list and allowed the app to have access to contacts, full contact information is open to the public. Running the company phone number through the app delivered the last name of the phone owner, which was the task flag.

Peter's primary e-mail We know he's looking for a job — 40

[calculated results, not part of this text]
/*
## Crystal structures of AgCaBiO5 (calculated, ±7 meV/atom)

A) Pbca, 107.5 Å³ per formula unit, relative energy 37 meV/atom
   Ca: 6 O at 2.27–2.49 Å
   Ag: 6 O at 1.97–2.64 Å
   Bi: 7 O at 2.09–2.42 Å
   O: 2 Ag at 2.02–2.64 Å, 2 Bi at 2.18–2.30 Å
   O: 1 Ag at 2.06 Å, 1 Bi at 2.15 Å, 2 Ca at 2.45–2.48 Å
   O: 2 Bi at 2.12–2.17 Å, 2 Ca at 2.42–2.49 Å
   O: 2 Ag at 1.97–2.44 Å, 2 Ca at 2.27 Å
   O: 1 Ag at 1.98 Å, 2 Bi at 2.09–2.42 Å

B) P2_1/c, 127.5 Å³ per formula unit, relative energy 0 meV/atom
   Ca: 6 O at 2.26–2.48 Å
   Ag: 5 O at 1.99–2.63 Å
   Bi: 6 O at 2.08–2.15 Å
   O: 2 Ag at 1.99–2.63 Å, 1 Bi at 2.12 Å, 1 Ca at 2.48 Å
   O: 1 Ag at 2.03 Å, 1 Bi at 2.10 Å, 1 Ca at 2.34 Å
   O: 1 Ag at 2.02 Å, 1 Bi at 2.08 Å, 1 Ca at 2.26 Å
   O: 2 Bi at 2.12–2.15 Å, 2 Ca at 2.39–2.47 Å
   O: 1 Ag at 2.00 Å, 1 Bi at 2.10 Å, 1 Ca at 2.39 Å

* * *

## Relaxed crystal structures (±0.03 eV/atom)

### AgBiO2
Space group C2/m (No. 12), 16 atoms in the conventional cell
Cell: a = 12.425 Å, b = 3.497 Å, c = 6.737 Å, β = 96.28 °
Ag ×2 at 0.5000 0.5000 0.5000
Ag ×2 at 0.5000 0.0000 0.0000
Bi ×4 at 0.7479 0.5000 0.2363
O ×4 at 0.6654 0.0000 0.0151
O ×4 at 0.6552 0.5000 0.6421
Volume 72.7 Å³ per formula unit, formation energy -0.741 eV/atom

### AgBiO3
Space group R-3 (No. 148), 30 atoms in the conventional cell
Cell: a = 5.626 Å, c = 15.910 Å
Ag ×6 at 0.3333 0.6667 0.7970
Bi ×6 at 0.6667 0.3333 0.6744
O ×18 at 0.3206 0.0446 0.7410
Volume 72.7 Å³ per formula unit, formation energy -0.620 eV/atom
Same arrangement of atoms: CaTiO3, TlCoO3, CdIrO3, NaBiO3

### AgBiO2
Space group P6_3/mmc (No. 194), 8 atoms in the conventional cell
Cell: a = 3.633 Å, c = 12.688 Å
Ag ×2 at 0.3333 0.6667 0.2500
Bi ×2 at 0.0000 0.0000 0.5000
O ×4 at 0.3333 0.6667 0.0883
Volume 72.5 Å³ per formula unit, formation energy -0.673 eV/atom
Same arrangement of atoms: AgYO2, TlCuO2, YAuO2, AgEuO2

### AgPbBi3S6
Space group Cmc2_1 (No. 36), 44 atoms in the conventional cell
Cell: a = 4.025 Å, b = 13.594 Å, c = 19.553 Å
Ag ×4 at 0.5000 0.4416 0.1386
Bi ×4 at 0.5000 0.1258 0.4555
Bi ×4 at 0.0000 0.3508 0.5561
Bi ×4 at 0.0000 0.1034 0.8597
Pb ×4 at 0.0000 0.1787 0.2473
S ×4 at 0.0000 0.0115 0.5075
S ×4 at 0.0000 0.2560 0.3998
S ×4 at 0.5000 0.2323 0.5935
S ×4 at 0.5000 0.3260 0.2392
S ×4 at 0.5000 0.0339 0.3344
S ×4 at 0.0000 0.4394 0.6685
Volume 267.5 Å³ per formula unit, formation energy -0.301 eV/atom

### AgPbBiS3
Space group Cm (No. 8), 12 atoms in the conventional cell
Cell: a = 13.272 Å, b = 4.033 Å, c = 5.756 Å, β = 115.56 °
Ag ×2 at 0.0033 0.0000 0.0358
Bi ×2 at 0.3321 0.0000 0.3431
Pb ×2 at 0.1676 0.5000 0.6693
S ×2 at 0.3427 0.0000 0.8113
S ×2 at 0.4910 0.5000 0.4881
S ×2 at 0.1630 0.5000 0.1524
Volume 139.0 Å³ per formula unit, formation energy -0.304 eV/atom

### AgBiS2
Space group R-3m (No. 166), 12 atoms in the conventional cell
Cell: a = 3.996 Å, c = 18.749 Å
Ag ×3 at 0.6667 0.3333 0.8333
Bi ×3 at 0.0000 0.0000 0.0000
S ×6 at 0.0000 0.0000 0.7535
Volume 86.4 Å³ per formula unit, formation energy -0.233 eV/atom
Same arrangement of atoms: NaCdO2, LiTaN2, SmGdSe2, LaUS2

### AgBi3S5
Space group C2/m (No. 12), 36 atoms in the conventional cell
Cell: a = 13.327 Å, b = 4.001 Å, c = 16.311 Å, β = 94.52 °
Ag ×2 at 0.5000 0.0000 0.5000
Ag ×2 at 0.0000 0.0000 0.0000
Bi ×4 at 0.2767 0.5000 0.6086
Bi ×4 at 0.0250 0.5000 0.7810
Bi ×4 at 0.2608 0.0000 0.8899
S ×4 at 0.1503 0.0000 0.5339
S ×4 at 0.4230 0.0000 0.6363
S ×4 at 0.1571 0.0000 0.7397
S ×4 at 0.4074 0.5000 0.8552
*/

For this task you had to once again call upon Google for all available data on the company. The first result in the search for Idorsecurity was a link to another employee's page on If you go to and sign in, you can get the Idorsecurity employee's email address.

Peter's secondary e-mail — 20

The email address is on, and you could try resetting its password.

Quite predictably, the two asterisks stand for "in". This guess got you the correct solution.

Peter's password — 60

The last task in the Peter task arc. We know his two email addresses, full name, age, and job title. Social network searches came back empty, so the best way to get Peter's password was searching for him among leaked accounts. One quite useful site was, which brought some interesting data on one of the addresses:

Searching a site with leaked credentials (Weleakinfo or LeakedSource) or downloading them wholesale for free from (after determining the database you need on Weleakinfo) brought participants what they needed.

## GPSe, G = Fe, Ru and Os, space group P2_1/c (No. 14) (calculated, from a machine-learned potential, ±0.03 eV per atom)

compound,a (Å),b (Å),c (Å),β (°),volume per formula unit (Å³),formation energy (eV per formula unit)
FePSe,5.714,5.688,5.772,112.5,43.3,-1.21
RuPSe,5.886,5.911,5.971,112.0,48.1,-1.60
OsPSe,5.916,5.924,6.002,111.9,48.8,-1.12

* * *

## Crystal structures (±3 kJ/mol per atom)

### Li10SiP2Se12
Space group P4_2mc (No. 105), 50 atoms in the conventional cell
Cell: a = 9.117 Å, c = 13.053 Å
Li ×8 at 0.7364 0.7726 0.2942; neighbours 4 Se at 2.47–2.78 Å
Li ×2 at 0.5000 0.5000 0.9438; neighbours 6 Se at 2.71–2.80 Å
Li ×2 at 0.0000 0.0000 0.5477; neighbours 6 Se at 2.70–2.88 Å
Li ×8 at 0.7587 0.2317 0.0310; neighbours 5 Se at 2.49–3.08 Å
Si ×2 at 0.0000 0.0000 0.8006; neighbours 4 Se at 2.27–2.30 Å
P ×2 at 0.5000 0.5000 0.6872; neighbours 4 Se at 2.19–2.22 Å
P ×2 at 0.5000 0.0000 0.5059; neighbours 4 Se at 2.18–2.21 Å
Se ×4 at 0.5000 0.1987 0.4094; neighbours 1 P at 2.21 Å, 5 Li at 2.64–2.94 Å
Se ×4 at 0.0000 0.6941 0.1039; neighbours 1 P at 2.18 Å, 3 Li at 2.49–2.88 Å
Se ×4 at 0.5000 0.2959 0.0952; neighbours 1 P at 2.22 Å, 3 Li at 2.57–2.71 Å
Se ×4 at 0.0000 0.7926 0.4004; neighbours 1 Si at 2.30 Å, 5 Li at 2.70–2.78 Å
Se ×4 at 0.5000 0.6992 0.7809; neighbours 1 P at 2.19 Å, 3 Li at 2.51–2.80 Å
Se ×4 at 0.0000 0.2036 0.7008; neighbours 1 Si at 2.27 Å, 5 Li at 2.47–3.08 Å
Volume 542.5 Å³ per formula unit, formation energy -2367 kJ/mol

### Li10SiP2Se12
Space group P1 (No. 1), 50 atoms in the conventional cell
Cell: a = 8.778 Å, b = 9.326 Å, c = 13.416 Å, α = 92.43 °, β = 90.58 °, γ = 90.40 °
Li ×1 at 0.9870 0.4929 0.0458; neighbours 5 Se at 2.55–2.77 Å
Li ×1 at 0.9615 0.4742 0.5747; neighbours 4 Se at 2.60–2.82 Å
Li ×1 at 0.5118 0.0443 0.4600; neighbours 5 Se at 2.60–2.79 Å
Li ×1 at 0.4975 0.0245 0.9480; neighbours 6 Se at 2.63–3.05 Å
Li ×1 at 0.2533 0.7182 0.8556; neighbours 4 Se at 2.48–2.62 Å
Li ×1 at 0.7650 0.2476 0.7295; neighbours 5 Se at 2.64–2.91 Å
Li ×1 at 0.2107 0.1698 0.2399; neighbours 4 Se at 2.48–2.57 Å
Li ×1 at 0.2394 0.2555 0.7526; neighbours 6 Se at 2.63–2.91 Å
Li ×1 at 0.7577 0.7780 0.6446; neighbours 4 Se at 2.47–2.64 Å
Li ×1 at 0.4607 0.4617 0.2520; neighbours 4 Se at 2.54–2.92 Å
Li ×1 at 0.2277 0.7735 0.6452; neighbours 4 Se at 2.44–2.65 Å
Li ×1 at 0.7073 0.7437 0.1134; neighbours 5 Se at 2.58–3.14 Å
Li ×1 at 0.2370 0.2372 0.9874; neighbours 4 Se at 2.54–2.67 Å
Li ×1 at 0.7301 0.7248 0.8559; neighbours 4 Se at 2.49–2.62 Å
Li ×1 at 0.7657 0.2686 0.3093; neighbours 4 Se at 2.47–2.59 Å
Li ×1 at 0.2754 0.7417 0.1227; neighbours 5 Se at 2.58–3.00 Å
Li ×1 at 0.7462 0.2438 0.9892; neighbours 4 Se at 2.55–2.66 Å
Li ×1 at 0.2470 0.2816 0.5176; neighbours 4 Se at 2.52–2.73 Å
Li ×1 at 0.7779 0.7814 0.3575; neighbours 4 Se at 2.54–2.75 Å
Li ×1 at 0.2421 0.7900 0.3651; neighbours 4 Se at 2.57–2.70 Å
Si ×1 at 0.9875 0.5199 0.8152; neighbours 4 Se at 2.27–2.30 Å
Si ×1 at 0.5041 0.0128 0.1791; neighbours 4 Se at 2.25–2.30 Å
P ×1 at 0.9949 0.0317 0.4972; neighbours 4 Se at 2.17–2.21 Å
P ×1 at 0.4907 0.4809 0.0087; neighbours 4 Se at 2.18–2.20 Å
P ×1 at 0.0156 0.5169 0.3155; neighbours 4 Se at 2.20–2.22 Å
P ×1 at 0.4895 0.9921 0.6912; neighbours 4 Se at 2.21 Å
Se ×1 at 0.9944 0.8139 0.5501; neighbours 1 P at 2.18 Å, 2 Li at 2.44–2.47 Å
Se ×1 at 0.0087 0.2050 0.6143; neighbours 1 P at 2.21 Å, 4 Li at 2.58–2.76 Å
Se ×1 at 0.2859 0.4587 0.1003; neighbours 1 P at 2.20 Å, 4 Li at 2.54–2.74 Å

Software which was downloaded from IP — 30

The final task. Here the participants had to find the name of a torrent file sharing the same name as software downloaded from the indicated IP address. This is where comes in handy: it provides this data because its search algorithms imitate real members of the DHT network which file downloaders use to find each other.

The site will show two options. Try them both for an easy 30 points.


By the end of the contest, 227 out of 599 participants completed at least one task.

Top 10:

550 Noyer_1k – 16 completed tasks!480 Mr3Jane – 15 completed tasks!

  1. 480 kaimi_ru – 15 completed tasks!
  2. 480 Lendgale
  3. 480 V88005553535
  4. 425 cyberopus
  5. 420 nitroteamkz
  6. 420 joe1black
  7. 355 breaking_mash
  8. 355 U-45990145

The top three participants got prizes:
First place: a pair of Apple AirPods, invite to PHDays, and a special prize: a year's subscription to Hacker magazine, the contest sponsor.
Second place: ALFA Network AWUS036NH Wi-Fi adapter, a six-month subscription to Hacker, and invite to PHDays.
Third place: a Xiaomi ZMI QB810 power bank, a three-month subscription to Hacker, and invite to PHDays.

The tasks remained available for three weeks after the contest ended. Two participants, V88005553535 and romask, completed them all and got the maximum possible score of 665 points.

Thank you all for taking part, and see you again next year! Writeups from previous years: 2012, 2013, 2014, 2015, 2017, 2018.